[Exercise]
Count the lines below that hold "VOs".

[Given]
## VOF2 polymorphs (computed, ±0.6 kcal/mol)

A) P1, 49.3 Å³ per formula unit, relative energy 2.4 kcal/mol; a = 5.090 Å, b = 5.101 Å, c = 13.117 Å, α = 90.1 °, β = 90.2 °, γ = 119.7 °
   V: 2 O at 1.62–2.15 Å, 4 F at 1.87–2.07 Å
   O: 2 V at 1.62–2.15 Å
   F: 2 V at 1.87–2.07 Å
B) Imm2, 48.0 Å³ per formula unit, relative energy 6.7 kcal/mol; a = 2.997 Å, b = 8.414 Å, c = 3.809 Å
   V: 2 O at 1.60–2.21 Å, 4 F at 1.95 Å
   O: 2 V at 1.60–2.21 Å
   F: 2 V at 1.95 Å
C) P1, 49.5 Å³ per formula unit, relative energy 2.7 kcal/mol; a = 5.122 Å, b = 5.286 Å, c = 12.506 Å, α = 87.8 °, β = 89.5 °, γ = 61.3 °
   V: 2 O at 1.61–2.17 Å, 4 F at 1.87–2.10 Å
   O: 2 V at 1.61–2.17 Å
   F: 2 V at 1.87–2.10 Å
D) P-1, 49.2 Å³ per formula unit, relative energy 3.9 kcal/mol; a = 5.105 Å, b = 5.285 Å, c = 12.453 Å, α = 87.8 °, β = 89.5 °, γ = 61.5 °
   V: 2 O at 1.62–2.15 Å, 4 F at 1.87–2.08 Å
   O: 2 V at 1.62–2.15 Å
   F: 2 V at 1.87–2.08 Å
E) Cc, 49.8 Å³ per formula unit, relative energy 0.3 kcal/mol; a = 8.840 Å, b = 5.119 Å, c = 13.217 Å, β = 90.1 °
   V: 2 O at 1.60–2.22 Å, 4 F at 1.89–2.07 Å
   O: 2 V at 1.60–2.22 Å
   F: 2 V at 1.89–2.07 Å
F) P3_1, 49.4 Å³ per formula unit, relative energy 0.3 kcal/mol; a = 5.092 Å, c = 13.202 Å
   V: 2 O at 1.61–2.19 Å, 4 F at 1.90–2.06 Å
   O: 2 V at 1.61–2.19 Å
   F: 2 V at 1.90–2.06 Å
G) P1, 49.4 Å³ per formula unit, relative energy 2.5 kcal/mol; a = 5.097 Å, b = 5.110 Å, c = 13.124 Å, α = 90.4 °, β = 90.0 °, γ = 119.9 °
   V: 2 O at 1.62–2.15 Å, 4 F at 1.87–2.09 Å
   O: 2 V at 1.62–2.15 Å
   F: 2 V at 1.87–2.09 Å
H) P2_1/c, 49.5 Å³ per formula unit, relative energy 0.0 kcal/mol; a = 5.263 Å, b = 5.033 Å, c = 7.491 Å, β = 93.6 °
   V: 2 O at 1.60–2.27 Å, 4 F at 1.93 Å
   O: 2 V at 1.60–2.27 Å
   F: 2 V at 1.93 Å

## VOF3 polymorphs (±7 meV/atom)

a) P1, 79.5 Å³ per formula unit, relative energy 75 meV/atom; a = 4.643 Å, b = 4.665 Å, c = 8.133 Å, α = 84.7 °, β = 86.8 °, γ = 65.0 °
   V: 1 O at 1.56 Å, 3 F at 1.72 Å
   O: 1 V at 1.56 Å
   F: 1 V at 1.72 Å

b) Pc, 73.5 Å³ per formula unit, relative energy 70 meV/atom; a = 5.975 Å, b = 5.048 Å, c = 9.752 Å, β = 91.4 °
   V: 1 O at 1.57 Å, 3 F at 1.72 Å
   O: 1 V at 1.57 Å
   F: 1 V at 1.72 Å

c) P2_1/c, 63.9 Å³ per formula unit, relative energy 0 meV/atom; a = 5.506 Å, b = 4.978 Å, c = 9.321 Å, β = 91.3 °
   V: 1 O at 1.56 Å, 5 F at 1.72–2.29 Å
   O: 1 V at 1.56 Å
   F: 1 to 2 V at 1.72–2.29 Å

## VOs polymorphs

1) P-6m2, 27.6 Å³ per formula unit, relative energy 242 meV/atom; a = 2.737 Å, c = 4.254 Å
   V (0.333, 0.667, 0.500): 6 Os at 2.65 Å, 6 V at 2.74 Å
   Os (0.667, 0.333, 0.000): 6 V at 2.65 Å, 6 Os at 2.74 Å
2) Pm-3m, 27.2 Å³ per formula unit, relative energy 0 meV/atom; a = 3.006 Å
   V (0.000, 0.000, 0.000): 8 Os at 2.60 Å, 6 V at 3.01 Å
   Os (0.500, 0.500, 0.500): 8 V at 2.60 Å, 6 Os at 3.01 Å

## VP polymorphs (±1.3 kJ/mol)

1) P6_3/mmc, 26.6 Å³ per formula unit, energy above the lowest 0.0 kJ/mol
   V: 6 P at 2.39 Å, 8 V at 3.12–3.14 Å
   P: 6 V at 2.39 Å

2) P6_3/mmc, 27.9 Å³ per formula unit, energy above the lowest 78.9 kJ/mol
   V: 6 P at 2.42 Å, 12 V at 3.25–3.58 Å
   P: 6 V at 2.42 Å

[Solution]
1